Tuesday, March 8, 2011


Sunday, March 06, 2011
The recent uprisings in the Middle East North Africa Area (MENA) brought to light a problem facing the entire world. Although the magnitude and intensity of this problem varies from one geographical area to another and from country to country, the underlying causes are similar if not identical. The problem is particularly acute in the West or the so-called Developed countries Countries. This phenomenon might be called “The paradox of education: The fallacy of a false promise.” A casual perusal of the mass communication media content in the last few decades will convince one that the mantra of prosperity via economic growth and competitiveness has become the triad of Technology, Innovation and Education. Americans attribute the loss of competitiveness to the low level of educational achievements of their youth in the international math, science and even simple comprehension tests. By the same token almost everybody in the developed countries attributes the success of the Asian countries to the tremendous educational achievements of their youth.
It is becoming increasing clear that the unintended consequence of this noble goal of the pursuit of making quantitative and qualitative improvements in education has been an unprecedented large number of educated unemployed youth. Lured by the promise of a secure and decent, i.e., office employment by the private and public sector and the comfortable and relatively inexpensive education, the youth flocked to the myriad of educational institutions created by the governments. Alas 4-5 years later this optimistic outlook of the youth turned out to be a huge nightmare. There were no jobs to be had. Disappointed youth hit the streets accusing the establishment, both private and public, of reneging on its contract signed with them that spelled at least an implicit guarantee of a job upon completion of the youth’s end of the bargain of getting a degree.
The basic premise of this proposal is that both parties have kept their own end of the bargain: the youth completed their education and got a degree, and the government kept its promise by providing the means by greatly expanding their higher education system. Where the scheme didn’t work is the failure of both parties and especially the state State to take into consideration the ultimate utilitarian question of the use of the output the educational system would create. The private sector learned soon enough that the exuberant expansion of the “fat” years of ever rising consumption has eventually led to a huge excess of productive capacity. When the “lean” years of ever declining consumption came around, industry stopped producing products that would end up in inventories and sent home millions of workers. In addition whatever they produced they did so using machines. From the proverbial assembly line to the automation of manual and brain tasks, technology replaced humans.
Today the public sector is attempting to implement the private sector’s strategies. The excessive use of public funds for the accomplishment of the stated goal to improve education led to a huge accumulation of national debt. Governments the world over have been for the last few years trying to copy the private sector: minimizing the use of human resources. Starting with modest cuts of benefits granted during the “fat” years, governments eventually moved into the actual reduction of the number of people. The intended aim is to reduce the ranks of the so-called public servants by first not hiring new ones to replace the natural attrition, providing incentives for early retirement and finally firing people using the Last In First Out (LIFO) method. Obviously the youth as the “Last In” bore the brunt of the burden.
In a special report a recent issue of the magazine Bloomberg Businessweek entitled “The Kids are Not Alright: Youth Unemployment Is the Global Economy’s Time Bomb” (February 7- February 13, 2011) describes vividly the predicament facing our society. To drive home the severity of the problem the magazine offers a feature called “Educated and Jobless: A Global Gallery” that provides the pictures, age and educational status of young men and women from all over the world. In Tunisia these youngsters are called hittistes—a French-Arabic slang for those who lean against the wall. In Egypt they are called shahab atileen. In Britain they are the NEETS- Not in education, employment, or training. In Japan they are called the freeters: an amalgam of the English word Free and the German Arbeiter (worker). In the US are the “boomerang” or revolving door kids who move back home after college because they cannot find work. Finally the Chinese have their “ant tribes”—recent college graduates who crowd together in cheap apartments because they cannot find well-paid work.
It would be easy with the luxury of 20-20 hindsight to blame the governments for lacking foresight. One could have for example expected the experts to be able to anticipate the impact of the use of information technology on clerical and middle level managerial jobs. After all they had ample evidence from the previous mechanical technology on the farm and industrial labor. They just didn’t think of asking the question: what will all these college educated youngsters do? The previous technological revolution pretty much took care of its own creations. Horse-driven carriage drivers learned to drive a car and became bus, truck and taxi drivers. Axe swinging lumberjacks learned how to use the chainsaw. Farmers learned to drive a sower, a tractor and a combine. Everything seemed to work well as long as it was aimed at substituting mechanical power for human muscle. Trouble began when the use of technology targeted the human brain at exactly the time when humans began feeling very proud of their brains!
Thus we arrived at a point today where we could unashamedly accuse our post modern society for creating a lost generation of disaffected, unemployed, or underemployed well-educated young people because its economy wasn’t able to create enough jobs to provide for them with a decent, meaningful and challenging opportunity to contribute. It is of course the nature of the economic system to pursue the best allocation of resources that have alternative uses. Its guiding principle is that “the more abundant the resource the lower its price.” So it seems that the youth got caught in vicious circle: to escape abundance they must increase their usefulness by adding via education to their intellectual capital; however by doing so they increase the abundance! In addition the youth got caught in another Catch 22: in order to get a job they must prove that they have have proof of their ability to be useful by showing that they have had experience, that is, i they have had a job already.
Is there a way out of this dilemma? We believe there is. In one word this way is called “Bootstrap.” This strategy calls for the individual to abandon the up until now habit of expecting and /or demanding somebody else to provide for a place to work, and adopt the habit that the individual must create his or her own workplace. In colloquial language it’s called “Pulling oneself by its own bootstraps.” Society has given these people good boots (knowledge) with equally great straps (skills) the only thing this strategy asks for is the WILL to pull the straps. In a bit more formal language what is required is the creation of myriad of “Micro-Enterprises.” The truth is that the age of mass employment by huge private enterprises and over-bloated governments is gone. Companies have become more capital and technology intensive and now governments are pursuing the same. The factor of production called “labor” is destined to become more and more irrelevant.
The idea of microenterprising isn’t new. Germany has been able to minimize the negative effects of the economic crisis thanks to its Mittelstand, the small highly specialized firms--mostly partnerships of two to three specialists--that produce special products that are use by traditional mass producers in their machines. Finland after catching on to the idea that its flagship Nokia is falling victim to the myriad of small start-ups devoured by Apple that go into its iMac, iPhone, iPad and no end “i’s,” switched its strategy to the promotion of start-ups. Thousands of young Fins are taking advantage of the incentives offered by the Finish Government. Most if not all of these new start-ups are created by young people who are highly educated, ambitious and “gutsy.”
[After Nokia, Can Angry Birds Propel Finland? As the handset giant and national champ flags, Finland looks to startups like Rovio Mobile for growth, By Diana ben-Aaron, Business Week Bloomberg, Dec. 2, 2010.]
It is of course a fact that start-ups have a high mortality rate. Most of them do not make it to the third or fifth year. Nevertheless millions of new start-ups are created daily. It is therefore natural for a large number of them to fail. However the end result to the society is positive. The Ewing Marion Kauffman Foundation in its study “After Inception: How Enduring is Job Creation by Startups?” found that
• Cohorts of firms started each year retain, on average, 80 percent of their initial total employment to age five.
• Older cohorts of firms exhibit increasingly higher employment retention rates over five years, but these rates are not substantially higher than those of new startup cohorts.
• Cohorts that start during a recession hire fewer people in the first few years following their birth, but they catch back up to the same levels of employment at age five.
• Prolonged recessions, on the other hand, appear to lower employment among cohorts. Cohorts at age five that had survived through portions of three recession years had roughly 10 percent less employment (as compared to their startup years) than cohorts of firms that encountered no recessions in their first five years.
There is no question microenterprising is neither easy nor for everybody. It takes a lot of patience, hard work, a healthy dose of uncertainty tolerance and perseverance. But as Margaret Thatcher told her compatriots who complained about her plan to privatize several companies “TINA, There Is No Alternative!”

Which lines further on have "ion" in them? List them unchanged.

Proton affinities, computed (isolated molecules, 298.15 K, ±0.6 kcal/mol):

O=[N+]([O-])c1ccc(COO)cc1

| ion formed | atom | proton affinity (kcal/mol) |
| --- | --- | --- |
| O=[N+]([O-])c1ccc(C[OH+]O)cc1 | O | 175.7 |
| O=[N+]([O-])c1ccc(CO[OH2+])cc1 | O | 169.7 |

CCOc1nncn1C(C)(C)CNO

| ion formed | atom | proton affinity (kcal/mol) |
| --- | --- | --- |
| CCOc1n[nH+]cn1C(C)(C)CNO | N | 236.1 |
| CCOc1[nH+]ncn1C(C)(C)CNO | N | 235.5 |
| CCOc1nncn1C(C)(C)C[NH2+]O | N | 212.1 |

CN(C)CC(N)(C#N)CC#N

| ion formed | atom | proton affinity (kcal/mol) |
| --- | --- | --- |
| C[NH+](C)CC(N)(C#N)CC#N | N | 222.9 |
| CN(C)CC(N)(C#[NH+])CC#N | N | 190.4 |

CC(C)(C)c1ccc(C(=O)OO)cc1

| ion formed | atom | proton affinity (kcal/mol) |
| --- | --- | --- |
| CC(C)(C)c1ccc(C(=[OH+])OO)cc1 | O | 200.0 |

ONC1(C(F)F)CC(Oc2ccccc2)CN1

| ion formed | atom | proton affinity (kcal/mol) |
| --- | --- | --- |
| ONC1(C(F)F)CC(Oc2ccccc2)C[NH2+]1 | N | 224.2 |
| O[NH2+]C1(C(F)F)CC(Oc2ccccc2)CN1 | N | 220.2 |

CN(C)c1cc(CO)on1

| ion formed | atom | proton affinity (kcal/mol) |
| --- | --- | --- |
| CN(C)c1cc(CO)o[nH+]1 | N | 223.8 |
| C[NH+](C)c1cc(CO)on1 | N | 216.0 |
| CN(C)c1cc(C[OH2+])on1 | O | 185.7 |

Cc1ccc(C(=S)Cc2ccco2)cc1

| ion formed | atom | proton affinity (kcal/mol) |
| --- | --- | --- |
| Cc1ccc(C(=[SH+])Cc2ccco2)cc1 | S | 214.9 |

N#CC1CNCOC1

| ion formed | atom | proton affinity (kcal/mol) |
| --- | --- | --- |
| N#CC1C[NH2+]COC1 | N | 209.9 |
| [NH+]#CC1CNCOC1 | N | 191.5 |

CSc1cccc(NCBr)c1

| ion formed | atom | proton affinity (kcal/mol) |
| --- | --- | --- |
| CSc1cccc([NH2+]CBr)c1 | N | 209.2 |
| C[SH+]c1cccc(NCBr)c1 | S | 204.2 |

CC(=O)NCC(N)CBr

| ion formed | atom | proton affinity (kcal/mol) |
| --- | --- | --- |
| CC(=O)NCC([NH3+])CBr | N | 230.8 |

CS(=O)(=O)c1cnccc1C(F)(F)F

| ion formed | atom | proton affinity (kcal/mol) |
| --- | --- | --- |
| CS(=O)(=O)c1c[nH+]ccc1C(F)(F)F | N | 208.2 |
| CS(=O)(=[OH+])c1cnccc1C(F)(F)F | O | 189.9 |

CC(C)(C)c1cc2ccc(CN)cc2o1

| ion formed | atom | proton affinity (kcal/mol) |
| --- | --- | --- |
| CC(C)(C)c1cc2ccc(C[NH3+])cc2o1 | N | 224.4 |

| ion formed | atom | proton affinity (kcal/mol) |
| ion formed | atom | proton affinity (kcal/mol) |
| ion formed | atom | proton affinity (kcal/mol) |
| ion formed | atom | proton affinity (kcal/mol) |
| ion formed | atom | proton affinity (kcal/mol) |
| ion formed | atom | proton affinity (kcal/mol) |
| ion formed | atom | proton affinity (kcal/mol) |
| ion formed | atom | proton affinity (kcal/mol) |
| ion formed | atom | proton affinity (kcal/mol) |
| ion formed | atom | proton affinity (kcal/mol) |
| ion formed | atom | proton affinity (kcal/mol) |
| ion formed | atom | proton affinity (kcal/mol) |